The Challenges of Economic Informality During COVID-19

The growth of informal economic activity has become a challenge throughout the Latin American region.

To address this, the Swiss-Chilean Chamber of Commerce recently held a webinar to discuss the challenges of informality (in employment, government, taxation), as well as the actions that policymakers, in the region and elsewhere, could take to halt an increasing trend resulting from the COVID-19 pandemic.

The webinar included a distinguished panel of specialists: Mr Fernando Barraza, current head of the Chilean Tax Authority (Servicio de Impuestos Internos – SII); Mr Norman Loayza, Director of the Global Indicators Group at the World Bank in Washington, DC; Ms Paulina Nazal, Consultant to the International Development Bank (IDB) and former Director General of the Office of International Economic Affairs for Chile; and Ms Jeannette von Wolfersdorff, Founder of the National Fiscal Observatory in Chile.

Mr Barraza began the webinar by presenting a paper titled: ‘The harmful effects of informality for the SII and implications for the development of good public policies’.

Although Mr Barraza was representing a tax authority, he made it clear that he did not believe economic informality was strictly a taxation/evasion issue. He went on to say that ‘this is a phenomenon which is extremely difficult to control, since many of those who operate ‘informally’ are not normally registered as regular taxpayers,’ making traceability of their activity complex at best.

Mr Barraza focused on areas of particular concern for the SII. He pointed out that in 2019, the tax authority identified 4,109 importers that were regularly using web platforms. Of these, 36% did not pay VAT. Due to COVID-19, in 2020, the number rose to 6,806 and non-VAT payments rose to 37%. Moreover, in the last quarter of 2020, informal transactions via e-commerce accounted for 13% of the total market and represented over $1.6 billion.

With regard to the tobacco industry, the SII estimated that 21.4% of cigarettes consumed in the country are illicit.

And in the fishing industry, SERNAPESCA (the government area responsible for regulating and supervising this industry) estimated illegal fishing to be over $300 million. Mr Barraza stressed that, more than just the tax implications of informal commerce, ancillary problems such as the over-harvesting of marine products, are also the result of informality in the economic cycle.

Estimates of total informal economic activity for Chile in 2018 range from 16-17% of GDP, compared to a regional average of around 30%. Mr Barraza theorised that both numbers have risen sharply due to COVID-19, especially in the e-commerce area, which is a tremendous challenge for any tax authority, as it is not an easily defined area to target.

Although preliminary information has not been completely updated, Mr Barraza believed that the final analysis may well show a doubling of previous informal economy numbers, as well as the subsequent tax evasion.

Promoting compliance

As part of the SII's strategic focus to promote compliance wherever possible, the institution has stressed the importance of prevention as well as structural and corrective measures. These include, but are not limited to:

1. Public education and making compliance simpler – many first-time taxpayers find the existing structure and rules daunting, complex and difficult to use. For this reason, the SII has set up an entrepreneur web page and Q&A emails for first-time taxpayers, as well as a guide for start-ups to establish their own e-commerce systems within the appropriate formal tax structure. Market data such as pricing for taxed products is also available so that those interested can know if they are purchasing a legal product.

2. Better information and usage of available data – the SII maintains a constant exchange of information with other governmental areas, such as SERNAPESCA, including analyses of existing businesses and potential tax risks, and identification of unusual activities in each industry.

The SII also uses machine learning, based on existing tax activities and potential risks or changes that require further action, and it has also set up an anonymous site for consumer complaints.

3. Promotion of the ‘morality of taxation’ – this entails constantly working with other areas, not just government, but also civil organisations affected by informal competition. The SII helps to provide training and data, as well as helping to promote consumer motivation to purchase legal goods.

Ms Jeannette von Wolfersdorff commented that ‘informality implies operating outside of the legal system, of the formal economy. The reasons behind this are often when the state or society is not functioning appropriately. When COVID hits, these areas that don't function well, those that feel injustice in the system, will also take this opportunity to increase their informal activity’.

Without justifying the move of less empowered individuals´ towards informality, what is most damaging is when large corporations are seen to promote, tacitly or not, informal commercial activity. This is a global issue (and does not just apply to Chile or Latin America) that is often seen by small operators/entrepreneurs as an incentive to evade taxes.

The morality of taxpaying is seen as unfair, as the public is aware of how large corporations use a legion of attorneys to avoid taxpaying, said Ms von Wolfersdorff. In many countries where equality is perceived to be an important social issue, small entrepreneurs will use informal commerce to improve their situation, coupled with a feeling of righteousness that they are doing this to feed their families or employees. This contrasts with large corporations, which are only trying to avoid taxes in order to increase their wealth.

That is why it is so important to stress to large companies that they should be ever more transparent and ethical in their behaviour, in order to promote a ‘morality of taxation’. Without all economic actors being perceived as ‘moral,’ informality will continue to be an issue.

Ms von Wolfersdorff stressed the importance of the role of the state as a regulatory authority, given that the autoregulation of markets has shown to be not as effective in reducing informality and illicit activity as originally hoped.

How can informality be reduced?

Mr Normal Loayza then presented a recent World Bank Study titled, ‘Informality: Why is it so prevalent and what can we do to reduce it?’

Appropriately, in agreement with Jeannette's comments, Mr Loayza mentioned that in countries where state use of tax income is inefficient, corrupt, or absent, informality will naturally be the best option for many members of society.

Mr Loayza confirmed Mr Barraza's figures, stating that 30% of Latin American nations' GDP is produced in the informal sector and, moreover, that over 70% of its workers are currently employed on an informal (and precarious) basis. Chile and Uruguay lead formality in the Latin American region, with Haiti leading in informality.

The positive side of informality is seen as employment options and flexibility, while the negative aspects are the inefficiency and risks associated with informality. As an example, Mr Loayza described a large informal textile market in Peru, full of workers and bustling with activity. In the next slide, he showed a similar market, in the same country, burned to the ground, due to the lack of any safety regulations.

Mr Loayza stressed that when attempting to promote a more formal environment, extreme measures don't work. Making formality too attractive is one extreme and heavily penalising informality is another. He believes that governments should move carefully along the axes of each extreme, using both of them in accordance with the country's level of need.

Francisco Mandiola is the Founder and Managing Director of Chilean-based consulting company FMA Secure, a strategic transformation advisory firm that helps both private companies and government entities in their adaptation to the latest digital and business environments. Francisco was a former Managing Director of the state-owned Casa de Moneda de Chile (the Chilean mint and security printer), where he led the team that presented several tax stamp innovation options to the Chilean tax authorities.

Task.
Write out the material below again, unchanged.

Data.
____________
Enthalpies of isomers of C18H28FN3O, computed (gas phase, 298.15 K, from a machine-learned potential, ±0.3 kcal/mol)

isomer: relative enthalpy (kcal/mol)
Cc1cc(C(=O)N[C@H]2CCNCC[C@@H](N)C2)ccc1[C@H](C)CF: 0.0
Cc1cc(C(=O)N[C@H]2CCNCC[C@@H](N)C2)ccc1[C@@H](C)CF: 0.2
Cc1cc(C(=O)N[C@H]2CCNCC[C@H](N)C2)ccc1[C@@H](C)CF: 0.6
Cc1cc(C(=O)N[C@H]2CCNCC[C@H](N)C2)ccc1[C@H](C)CF: 1.5
____________

Answer.
Enthalpies of isomers of C18H28FN3O, computed (gas phase, 298.15 K, from a machine-learned potential, ±0.3 kcal/mol)

isomer: relative enthalpy (kcal/mol)
Cc1cc(C(=O)N[C@H]2CCNCC[C@@H](N)C2)ccc1[C@H](C)CF: 0.0
Cc1cc(C(=O)N[C@H]2CCNCC[C@@H](N)C2)ccc1[C@@H](C)CF: 0.2
Cc1cc(C(=O)N[C@H]2CCNCC[C@H](N)C2)ccc1[C@@H](C)CF: 0.6
Cc1cc(C(=O)N[C@H]2CCNCC[C@H](N)C2)ccc1[C@H](C)CF: 1.5